Input:
Na3Li3N2 polymorphs (calculated, from a machine-learned potential, ±1.2 kcal/mol)

1) P2, 123.7 Å³ per formula unit, energy above the lowest 0.0 kcal/mol
   Na: 3 N at 2.49–2.56 Å
   Na: 2 N at 2.54 Å
   Li: 2 N at 1.90 Å
   Li: 2 N at 1.92 Å
   N: 3 Li at 1.90–1.92 Å, 4 Na at 2.49–2.56 Å
2) Pm, 122.3 Å³ per formula unit, energy above the lowest 33.9 kcal/mol
   Na: 5 N at 2.67–2.87 Å
   Na: 5 N at 2.65–2.78 Å
   Na: 1 N at 2.38 Å
   Li: 1 N at 1.86 Å
   Li: 4 N at 2.12–2.17 Å
   Li: 4 N at 2.11–2.17 Å
   N: 4 Li at 2.17 Å, 6 Na at 2.38–2.87 Å
   N: 5 Li at 1.86–2.12 Å, 5 Na at 2.67–2.78 Å

-----

## KEuBiWO6 polymorphs (computed, ±6 kJ/mol)

1) F-43m, 147.7 Å³ per formula unit, energy above the lowest 68.0 kJ/mol
   K: 12 O at 2.97 Å
   Eu: 12 O at 2.97 Å
   Bi: 6 O at 2.28 Å
   W: 6 O at 1.91 Å
   O: 1 W at 1.91 Å, 1 Bi at 2.28 Å, 2 K at 2.97 Å, 2 Eu at 2.97 Å

2) P1, 148.9 Å³ per formula unit, energy above the lowest 0.0 kJ/mol
   K: 10 to 12 O at 2.59–3.54 Å
   Eu: 8 O at 2.46–2.94 Å
   Bi: 6 O at 2.12–2.71 Å
   W: 6 O at 1.79–2.23 Å
   O: 1 W at 1.79–2.23 Å, 1 Bi at 2.12–2.71 Å, 1 to 2 K at 2.59–3.54 Å, 0 to 2 Eu at 2.46–2.94 Å

## KEuBiZrO6 polymorphs (±7 meV/atom)

1) P4_2/nnm, 139.1 Å³ per formula unit, energy above the lowest 0 meV/atom
   K: 12 O at 2.80–3.13 Å
   Eu: 12 O at 2.57–3.02 Å
   Eu: 12 O at 2.68–3.27 Å
   Zr: 6 O at 2.07 Å
   Bi: 6 O at 2.07 Å
   O: 1 Bi at 2.07 Å, 1 Zr at 2.07 Å, 2 Eu at 2.57–3.27 Å, 2 K at 2.94 Å
   O: 1 Bi at 2.08 Å, 1 Zr at 2.08 Å, 2 Eu at 2.68–3.02 Å, 2 K at 2.80–3.13 Å
2) F-43m, 140.0 Å³ per formula unit, energy above the lowest 26 meV/atom
   K: 12 O at 2.91 Å
   Eu: 12 O at 2.91 Å
   Zr: 6 O at 2.06 Å
   Bi: 6 O at 2.06 Å
   O: 1 Bi at 2.06 Å, 1 Zr at 2.06 Å, 2 K at 2.91 Å, 2 Eu at 2.91 Å

## KEuPSe4 polymorphs

a) P2_1/m, 200.8 Å³ per formula unit, energy above the lowest 0 meV/atom
   K: 8 Se at 3.35–3.58 Å
   Eu: 9 Se at 3.07–3.94 Å
   P: 4 Se at 2.19–2.20 Å
   Se: 1 P at 2.19 Å, 1 Eu at 3.07 Å, 3 K at 3.40–3.58 Å
   Se: 1 P at 2.20 Å, 4 Eu at 3.13–3.94 Å, 1 K at 3.50 Å
   Se: 1 P at 2.19 Å, 2 Eu at 3.13–3.17 Å, 2 K at 3.35–3.41 Å

b) Pnma, 202.6 Å³ per formula unit, energy above the lowest 4 meV/atom
   K: 8 Se at 3.45–3.55 Å
   Eu: 9 Se at 3.09–3.93 Å
   P: 4 Se at 2.18–2.20 Å
   Se: 1 P at 2.18 Å, 1 Eu at 3.09 Å, 3 K at 3.54 Å
   Se: 1 P at 2.19 Å, 2 Eu at 3.13–3.18 Å, 2 K at 3.45–3.47 Å
   Se: 1 P at 2.20 Å, 4 Eu at 3.12–3.93 Å, 1 K at 3.45 Å

## KEuWSbO6 polymorphs (±1.5 kcal/mol)

A) R3, 158.4 Å³ per formula unit, energy above the lowest 6.2 kcal/mol; a = 5.731 Å, c = 16.709 Å
   K: 9 O at 2.68–3.36 Å
   Eu: 6 O at 2.45–2.54 Å
   Sb: 3 O at 1.99 Å
   W: 6 O at 1.79–2.15 Å
   O: 1 W at 1.79–2.15 Å, 1 Eu at 2.45–2.54 Å, 1 to 2 K at 2.68–3.36 Å, 0 to 1 Sb at 1.99 Å

B) P1, 151.4 Å³ per formula unit, energy above the lowest 0.0 kcal/mol; a = 8.367 Å, b = 8.368 Å, c = 8.657 Å, α = 88.6 °, β = 89.3 °, γ = 88.7 °
   K: 7 to 12 O at 2.49–3.52 Å
   Eu: 7 to 9 O at 2.46–3.15 Å
   Sb: 3 O at 1.94–2.02 Å
   W: 6 O at 1.75–2.18 Å
   O: 0 to 1 Sb at 1.94–2.02 Å, 1 W at 1.75–2.18 Å, 0 to 2 K at 2.49–3.52 Å, 0 to 2 Eu at 2.46–3.15 Å

-----

## Crystal structures (calculated, ±0.9 kcal/mol per atom)

### KCuS3
Space group P1 (No. 1), 5 atoms in the conventional cell
Cell: a = 3.793 Å, b = 4.304 Å, c = 7.196 Å, α = 89.69 °, β = 84.28 °, γ = 87.27 °
K ×1; neighbours 8 S at 3.10–3.63 Å
Cu ×1; neighbours 4 S at 2.29 Å
S ×1; neighbours 2 Cu at 2.29 Å, 4 K at 3.10–3.31 Å

To do:
Copy the lines before this exactly.

Result:
Na3Li3N2 polymorphs (calculated, from a machine-learned potential, ±1.2 kcal/mol)

1) P2, 123.7 Å³ per formula unit, energy above the lowest 0.0 kcal/mol
   Na: 3 N at 2.49–2.56 Å
   Na: 2 N at 2.54 Å
   Li: 2 N at 1.90 Å
   Li: 2 N at 1.92 Å
   N: 3 Li at 1.90–1.92 Å, 4 Na at 2.49–2.56 Å
2) Pm, 122.3 Å³ per formula unit, energy above the lowest 33.9 kcal/mol
   Na: 5 N at 2.67–2.87 Å
   Na: 5 N at 2.65–2.78 Å
   Na: 1 N at 2.38 Å
   Li: 1 N at 1.86 Å
   Li: 4 N at 2.12–2.17 Å
   Li: 4 N at 2.11–2.17 Å
   N: 4 Li at 2.17 Å, 6 Na at 2.38–2.87 Å
   N: 5 Li at 1.86–2.12 Å, 5 Na at 2.67–2.78 Å

-----

## KEuBiWO6 polymorphs (computed, ±6 kJ/mol)

1) F-43m, 147.7 Å³ per formula unit, energy above the lowest 68.0 kJ/mol
   K: 12 O at 2.97 Å
   Eu: 12 O at 2.97 Å
   Bi: 6 O at 2.28 Å
   W: 6 O at 1.91 Å
   O: 1 W at 1.91 Å, 1 Bi at 2.28 Å, 2 K at 2.97 Å, 2 Eu at 2.97 Å

2) P1, 148.9 Å³ per formula unit, energy above the lowest 0.0 kJ/mol
   K: 10 to 12 O at 2.59–3.54 Å
   Eu: 8 O at 2.46–2.94 Å
   Bi: 6 O at 2.12–2.71 Å
   W: 6 O at 1.79–2.23 Å
   O: 1 W at 1.79–2.23 Å, 1 Bi at 2.12–2.71 Å, 1 to 2 K at 2.59–3.54 Å, 0 to 2 Eu at 2.46–2.94 Å

## KEuBiZrO6 polymorphs (±7 meV/atom)

1) P4_2/nnm, 139.1 Å³ per formula unit, energy above the lowest 0 meV/atom
   K: 12 O at 2.80–3.13 Å
   Eu: 12 O at 2.57–3.02 Å
   Eu: 12 O at 2.68–3.27 Å
   Zr: 6 O at 2.07 Å
   Bi: 6 O at 2.07 Å
   O: 1 Bi at 2.07 Å, 1 Zr at 2.07 Å, 2 Eu at 2.57–3.27 Å, 2 K at 2.94 Å
   O: 1 Bi at 2.08 Å, 1 Zr at 2.08 Å, 2 Eu at 2.68–3.02 Å, 2 K at 2.80–3.13 Å
2) F-43m, 140.0 Å³ per formula unit, energy above the lowest 26 meV/atom
   K: 12 O at 2.91 Å
   Eu: 12 O at 2.91 Å
   Zr: 6 O at 2.06 Å
   Bi: 6 O at 2.06 Å
   O: 1 Bi at 2.06 Å, 1 Zr at 2.06 Å, 2 K at 2.91 Å, 2 Eu at 2.91 Å

## KEuPSe4 polymorphs

a) P2_1/m, 200.8 Å³ per formula unit, energy above the lowest 0 meV/atom
   K: 8 Se at 3.35–3.58 Å
   Eu: 9 Se at 3.07–3.94 Å
   P: 4 Se at 2.19–2.20 Å
   Se: 1 P at 2.19 Å, 1 Eu at 3.07 Å, 3 K at 3.40–3.58 Å
   Se: 1 P at 2.20 Å, 4 Eu at 3.13–3.94 Å, 1 K at 3.50 Å
   Se: 1 P at 2.19 Å, 2 Eu at 3.13–3.17 Å, 2 K at 3.35–3.41 Å

b) Pnma, 202.6 Å³ per formula unit, energy above the lowest 4 meV/atom
   K: 8 Se at 3.45–3.55 Å
   Eu: 9 Se at 3.09–3.93 Å
   P: 4 Se at 2.18–2.20 Å
   Se: 1 P at 2.18 Å, 1 Eu at 3.09 Å, 3 K at 3.54 Å
   Se: 1 P at 2.19 Å, 2 Eu at 3.13–3.18 Å, 2 K at 3.45–3.47 Å
   Se: 1 P at 2.20 Å, 4 Eu at 3.12–3.93 Å, 1 K at 3.45 Å

## KEuWSbO6 polymorphs (±1.5 kcal/mol)

A) R3, 158.4 Å³ per formula unit, energy above the lowest 6.2 kcal/mol; a = 5.731 Å, c = 16.709 Å
   K: 9 O at 2.68–3.36 Å
   Eu: 6 O at 2.45–2.54 Å
   Sb: 3 O at 1.99 Å
   W: 6 O at 1.79–2.15 Å
   O: 1 W at 1.79–2.15 Å, 1 Eu at 2.45–2.54 Å, 1 to 2 K at 2.68–3.36 Å, 0 to 1 Sb at 1.99 Å

B) P1, 151.4 Å³ per formula unit, energy above the lowest 0.0 kcal/mol; a = 8.367 Å, b = 8.368 Å, c = 8.657 Å, α = 88.6 °, β = 89.3 °, γ = 88.7 °
   K: 7 to 12 O at 2.49–3.52 Å
   Eu: 7 to 9 O at 2.46–3.15 Å
   Sb: 3 O at 1.94–2.02 Å
   W: 6 O at 1.75–2.18 Å
   O: 0 to 1 Sb at 1.94–2.02 Å, 1 W at 1.75–2.18 Å, 0 to 2 K at 2.49–3.52 Å, 0 to 2 Eu at 2.46–3.15 Å

-----

## Crystal structures (calculated, ±0.9 kcal/mol per atom)

### KCuS3
Space group P1 (No. 1), 5 atoms in the conventional cell
Cell: a = 3.793 Å, b = 4.304 Å, c = 7.196 Å, α = 89.69 °, β = 84.28 °, γ = 87.27 °
K ×1; neighbours 8 S at 3.10–3.63 Å
Cu ×1; neighbours 4 S at 2.29 Å
S ×1; neighbours 2 Cu at 2.29 Å, 4 K at 3.10–3.31 Å